**Input**
/*
Crystal structures (calculated, machine-learned potential, ±1.2 kcal/mol per atom)

### Zn3P2
Space group P4_2/nmc (No. 137), 40 atoms in the conventional cell, origin choice 2
Cell: a = 8.062 Å, c = 11.371 Å
Zn ×8 at 0.2500 0.9675 0.8564
Zn ×8 at 0.2500 0.0326 0.1335
Zn ×8 at 0.2500 0.9963 0.3963
P ×4 at 0.2500 0.7500 0.9966
P ×4 at 0.2500 0.2500 0.9942
P ×8 at 0.5045 0.0045 0.7500
Volume 92.4 Å³ per formula unit, formation energy -30 kcal/mol

---

### Na5LuSi4O12
Space group R32 (No. 155), 396 atoms in the conventional cell
Cell: a = 21.935 Å, c = 12.444 Å
Na ×18 at 0.5730 0.5459 0.8525
Na ×18 at 0.5212 0.0040 0.6642
Na ×6 at 0.3333 0.6667 0.4131
Na ×18 at 0.9358 0.0625 0.4054
Na ×9 at 0.6667 0.0491 0.3333
Na ×18 at 0.4064 0.6006 0.7747
Na ×3 at 0.3333 0.6667 0.6667
Lu ×9 at 0.6667 0.5833 0.3333
Lu ×9 at 0.5796 0.9129 0.1667
Si ×18 at 0.8167 0.9058 0.3666
Si ×18 at 0.7632 0.7865 0.7237
Si ×18 at 0.4291 0.8494 0.5382
Si ×18 at 0.6891 0.1161 0.5545
O ×18 at 0.4327 0.7199 0.7850
O ×18 at 0.7497 0.5554 0.3041
O ×18 at 0.5889 0.1204 0.0788
O ×18 at 0.7581 0.0204 0.3238
O ×18 at 0.6993 0.1511 0.2008
O ×18 at 0.4634 0.5883 0.4216
O ×18 at 0.6911 0.7591 0.6590
O ×18 at 0.4699 0.8868 0.1382
O ×18 at 0.6852 0.5908 0.5070
O ×18 at 0.7528 0.0641 0.8452
O ×18 at 0.7158 0.4337 0.7029
O ×18 at 0.8198 0.7870 0.6358
Volume 288.1 Å³ per formula unit, formation energy -1499 kcal/mol

---

### Mg3As2
Space group Pn-3m (No. 224), 10 atoms in the conventional cell, origin choice 2
Cell: a = 6.139 Å
Mg ×6 at 0.7500 0.2500 0.2500
As ×4 at 0.0000 0.0000 0.0000
Volume 115.7 Å³ per formula unit, formation energy -70 kcal/mol

---

### LiCo3O4
Space group I4/mmm (No. 139), 16 atoms in the conventional cell
Cell: a = 4.148 Å, c = 8.235 Å
Li ×2 at 0.0000 0.0000 0.0000
Co ×4 at 0.0000 0.5000 0.7500
Co ×2 at 0.0000 0.0000 0.5000
O ×4 at 0.0000 0.5000 0.5000
O ×4 at 0.5000 0.5000 0.7587
Volume 70.8 Å³ per formula unit, formation energy -258 kcal/mol

---

### CeCo2As2
Space group I4/mmm (No. 139), 10 atoms in the conventional cell
Cell: a = 4.046 Å, c = 10.065 Å
Ce ×2 at 0.0000 0.0000 0.0000
Co ×4 at 0.5000 0.0000 0.7500
As ×4 at 0.5000 0.5000 0.8672
Volume 82.4 Å³ per formula unit, formation energy -99 kcal/mol

---

### CuCrTiS4
Space group P1 (No. 1), 28 atoms in the conventional cell
Cell: a = 5.881 Å, b = 6.935 Å, c = 12.417 Å, α = 73.79 °, β = 89.86 °, γ = 89.84 °
Ti ×1 at 0.0023 0.4814 0.7535
Ti ×1 at 0.5024 0.7639 0.7484
Ti ×1 at 0.4959 0.2655 0.2491
Ti ×1 at 0.4946 0.7685 0.2480
Cr ×1 at 0.0022 0.9976 0.7516
Cr ×1 at 0.9974 0.9980 0.2493
Cr ×1 at 0.9987 0.4935 0.2510
Cr ×1 at 0.5033 0.2505 0.7494
Cu ×1 at 0.4166 0.9819 0.0060
Cu ×1 at 0.5828 0.5152 0.4975
Cu ×1 at 0.0712 0.0103 0.5015
Cu ×1 at 0.9256 0.4924 0.9962
S ×1 at 0.8421 0.8030 0.6365
S ×1 at 0.8341 0.1921 0.3634
S ×1 at 0.1724 0.1837 0.8682
S ×1 at 0.1573 0.8041 0.1355
S ×1 at 0.1673 0.6959 0.8658
S ×1 at 0.1609 0.3010 0.1352
S ×1 at 0.8363 0.3080 0.6332
S ×1 at 0.8355 0.6882 0.3630
S ×1 at 0.6672 0.9425 0.8659
S ×1 at 0.6655 0.0629 0.1323
S ×1 at 0.3405 0.5588 0.6353
S ×1 at 0.3325 0.4384 0.3672
S ×1 at 0.3338 0.0605 0.6330
S ×1 at 0.3291 0.9433 0.3672
S ×1 at 0.6637 0.4426 0.8658
S ×1 at 0.6689 0.5564 0.1310
Volume 121.6 Å³ per formula unit, formation energy -162 kcal/mol

---

### PrScGe
Space group I4/mmm (No. 139), 12 atoms in the conventional cell
Cell: a = 4.303 Å, c = 15.883 Å
Pr ×4 at 0.5000 0.5000 0.1763
Sc ×4 at 0.5000 0.0000 0.5000
Ge ×4 at 0.0000 0.0000 0.1226
*/

**To do**
Count the lines before this that hold "CeCo2As2".

**Result**
1